One line below contains "123.42". Quote it in full.

+++
## Crystal structures (computed, from a machine-learned potential, ±1.2 kcal/mol per atom)

Sr3TaN3
Space group P6_3/m (No. 176), 14 atoms in the conventional cell
Cell: a = 7.875 Å, c = 5.442 Å
Sr ×6 at 0.8889 0.6418 0.2500
Ta ×2 at 0.6667 0.3333 0.7500
N ×6 at 0.8719 0.6072 0.7500
Volume 146.1 Å³ per formula unit, formation energy -156 kcal/mol
Same arrangement of atoms: Ca3TiN3, Ba3TaN3, Ca3RhN3

BaCdV2O7
Space group Pnma (No. 62), 44 atoms in the conventional cell
Cell: a = 15.303 Å, b = 5.667 Å, c = 7.380 Å
Ba ×4 at 0.7885 0.2500 0.8571
V ×4 at 0.0595 0.2500 0.3039
V ×4 at 0.8575 0.2500 0.3345
Cd ×4 at 0.5518 0.2500 0.6159
O ×4 at 0.1512 0.2500 0.4198
O ×8 at 0.9422 0.9903 0.8390
O ×4 at 0.9637 0.2500 0.4436
O ×8 at 0.3473 0.4900 0.3021
O ×4 at 0.2747 0.2500 0.0211
Volume 160.0 Å³ per formula unit, formation energy -640 kcal/mol

---

## Crystal structures (±0.03 eV per atom)

BrF5
Space group Cmc2_1 (No. 36), 24 atoms in the conventional cell
Cell: a = 6.327 Å, b = 7.121 Å, c = 7.864 Å
Br ×4 at 0.5000 0.6733 0.7521; neighbours 5 F at 1.70–1.80 Å
F ×8 at 0.2782 0.1936 0.7392; neighbours 1 Br at 1.77 Å
F ×4 at 0.5000 0.1483 0.1094; neighbours 1 Br at 1.70 Å
F ×4 at 0.5000 0.1484 0.4059; neighbours 1 Br at 1.75 Å
F ×4 at 0.5000 0.4705 0.0642; neighbours 1 Br at 1.80 Å
Volume 88.6 Å³ per formula unit, formation energy -5.08 eV per formula unit

CeSe2
Space group R-3m (No. 166), 54 atoms in the conventional cell
Cell: a = 13.427 Å, c = 11.388 Å
Ce ×18 at 0.6685 0.6667 0.1667; neighbours 8 Se at 2.93–3.21 Å
Se ×18 at 0.1519 0.3039 0.9998; neighbours 4 Ce at 2.93–2.96 Å
Se ×18 at 0.5644 0.7822 0.3278; neighbours 1 Se at 2.38 Å, 4 Ce at 3.15–3.21 Å
Volume 98.8 Å³ per formula unit, formation energy -5.09 eV per formula unit

SiO2
Space group Pc (No. 7), 36 atoms in the conventional cell
Cell: a = 4.974 Å, b = 15.558 Å, c = 8.969 Å, β = 123.42 °
Si ×2 at 0.5496 0.5565 0.7960; neighbours 4 O at 1.60 Å
Si ×2 at 0.0456 0.9446 0.7932; neighbours 4 O at 1.60 Å
Si ×2 at 0.9603 0.5518 0.2077; neighbours 4 O at 1.60 Å
Si ×2 at 0.4588 0.9473 0.2049; neighbours 4 O at 1.60 Å
Si ×2 at 0.2438 0.6932 0.5005; neighbours 4 O at 1.60 Å
Si ×2 at 0.7414 0.8069 0.4981; neighbours 4 O at 1.60 Å
O ×2 at 0.2984 0.4783 0.7393; neighbours 2 Si at 1.61 Å
O ×2 at 0.3135 0.9737 0.7557; neighbours 2 Si at 1.61 Å
O ×2 at 0.7971 0.9772 0.2376; neighbours 2 Si at 1.61 Å
O ×2 at 0.8148 0.4726 0.2571; neighbours 2 Si at 1.60 Å
O ×2 at 0.3682 0.6409 0.6820; neighbours 2 Si at 1.60 Å
O ×2 at 0.8611 0.8608 0.6773; neighbours 2 Si at 1.60 Å
O ×2 at 0.0135 0.6330 0.3309; neighbours 2 Si at 1.60 Å
O ×2 at 0.5108 0.8654 0.3260; neighbours 2 Si at 1.60 Å
O ×2 at 0.7162 0.5794 0.0032; neighbours 2 Si at 1.60 Å
O ×2 at 0.2124 0.9208 0.9999; neighbours 2 Si at 1.60 Å
O ×2 at 0.5458 0.7239 0.4943; neighbours 2 Si at 1.60 Å
O ×2 at 0.0464 0.7760 0.4949; neighbours 2 Si at 1.60 Å
Volume 48.3 Å³ per formula unit, formation energy -9.50 eV per formula unit

MoWTeSeS2
Space group P3m1 (No. 156), 12 atoms in the conventional cell
Cell: a = 3.263 Å, c = 35.888 Å
Te ×1 at 0.0000 0.0000 0.4158; neighbours 3 Mo at 2.68 Å, 6 Te at 3.26 Å
Te ×1 at 0.0000 0.0000 0.5218; neighbours 3 Mo at 2.68 Å, 6 Te at 3.26 Å
Mo ×1 at 0.6667 0.3333 0.1025; neighbours 6 S at 2.42 Å
Mo ×1 at 0.6667 0.3333 0.4688; neighbours 6 Te at 2.68 Å, 6 Mo at 3.26 Å
W ×1 at 0.0000 0.0000 0.2772; neighbours 6 Se at 2.52 Å
W ×1 at 0.0000 0.0000 0.6544; neighbours 6 S at 2.43 Å
+++

Cell: a = 4.974 Å, b = 15.558 Å, c = 8.969 Å, β = 123.42 °